Chandigarh, April 6: The BJP has retained five sitting MPs, fielded a state minister in the first list of Lok Sabha candidates for Haryana announced Saturday. It has dropped its Karnal MP and fielded a former Indian Revenue Service officer from Sirsa. The party has not yet announced candidates from Hisar and Rohtak seats, currently held by opposition INLD and Congress respectively. Haryana has 10 Lok Sabha constituencies. Haryana CM Manohar Lal Khattar Confident of Winning Lok Sabha and Assembly Elections.

(numbers from a calculation from elsewhere)
~~~
## Polymorphs of CaTa2O6 (calculated, from a machine-learned potential, ±7 meV/atom)

1) Fm-3m, 120.5 Å³ per formula unit, energy above the lowest 127 meV/atom
   Ca: 12 O at 2.77 Å
   Ta: 6 O at 1.96 Å
   O: 2 Ta at 1.96 Å, 2 Ca at 2.77 Å
2) Pnma, 110.5 Å³ per formula unit, energy above the lowest 0 meV/atom
   Ca: 8 O at 2.40–2.52 Å
   Ta: 6 O at 1.90–2.13 Å
   O: 2 Ta at 1.96 Å, 1 Ca at 2.40 Å
   O: 2 Ta at 1.97 Å, 1 Ca at 2.46 Å
   O: 2 Ta at 1.90–2.02 Å, 1 Ca at 2.52 Å
   O: 2 Ta at 1.94–2.13 Å, 2 Ca at 2.40–2.51 Å
3) Pm-3, 116.7 Å³ per formula unit, energy above the lowest 95 meV/atom
   Ca: 12 O at 2.35–3.14 Å
   Ca: 12 O at 2.74 Å
   Ta: 6 O at 1.97 Å
   O: 2 Ta at 1.97 Å, 2 Ca at 2.35–3.14 Å
   O: 2 Ta at 1.97 Å, 2 Ca at 2.74–2.77 Å

---

## Polymorphs of CaTb2O4 (±5 kJ/mol)

a) Fd-3m, 112.3 Å³ per formula unit, energy above the lowest 7.3 kJ/mol
   Ca: 4 O at 2.30 Å
   Tb: 6 O at 2.30 Å
   O: 3 Tb at 2.30 Å, 1 Ca at 2.30 Å

b) Cmcm, 99.8 Å³ per formula unit, energy above the lowest 11.5 kJ/mol
   Ca: 8 O at 2.30–2.99 Å
   Tb: 6 O at 2.21–2.35 Å
   O: 4 Tb at 2.35 Å, 2 Ca at 2.99 Å
   O: 3 Tb at 2.28–2.33 Å, 2 Ca at 2.58 Å
   O: 2 Tb at 2.21 Å, 2 Ca at 2.30 Å

c) Pnma, 96.4 Å³ per formula unit, energy above the lowest 0.0 kJ/mol
   Ca: 8 O at 2.44–3.02 Å
   Tb: 6 O at 2.18–2.39 Å
   Tb: 7 O at 2.25–2.87 Å
   O: 3 Tb at 2.18–2.25 Å, 2 Ca at 2.44–3.02 Å
   O: 3 Tb at 2.29–2.34 Å, 2 Ca at 2.53 Å
   O: 4 Tb at 2.39–2.87 Å, 2 Ca at 2.55 Å
   O: 3 Tb at 2.21–2.33 Å, 2 Ca at 2.55 Å

---

## Polymorphs of CaTb3 (±7 meV/atom)

a) I4/mmm, 132.7 Å³ per formula unit, energy above the lowest 0 meV/atom
   Ca: 12 Tb at 3.60 Å
   Tb: 4 Ca at 3.60 Å, 8 Tb at 3.60 Å
   Tb: 8 Tb at 3.60 Å, 4 Ca at 3.61 Å

b) Pm-3m, 133.0 Å³ per formula unit, energy above the lowest 4 meV/atom
   Ca: 12 Tb at 3.61 Å
   Tb: 8 Tb at 3.61 Å, 4 Ca at 3.61 Å

---

## Polymorphs of CaTb4Al2Fe2O12 (±14 kJ/mol)

A) P1, 261.5 Å³ per formula unit, energy above the lowest 0.0 kJ/mol; a = 6.119 Å, b = 6.180 Å, c = 6.935 Å, α = 90.8 °, β = 94.0 °, γ = 91.5 °
   Ca: 8 O at 2.28–3.05 Å
   Tb: 6 to 8 O at 2.13–3.17 Å
   Al: 4 O at 1.75–1.82 Å
   Fe: 5 to 6 O at 2.02–2.28 Å
   O: 0 to 1 Al at 1.75–1.82 Å, 0 to 1 Fe at 2.02–2.28 Å, 0 to 1 Ca at 2.28–3.05 Å, 2 to 3 Tb at 2.13–3.17 Å
B) P1, 246.0 Å³ per formula unit, energy above the lowest 11.6 kJ/mol; a = 5.724 Å, b = 5.986 Å, c = 7.234 Å, α = 89.5 °, β = 88.8 °, γ = 83.1 °
   Ca: 6 O at 2.14–2.49 Å
   Tb: 6 to 8 O at 2.14–2.76 Å
   Al: 6 O at 1.84–2.09 Å
   Fe: 4 to 5 O at 1.95–2.33 Å
   O: 1 Al at 1.84–2.09 Å, 0 to 1 Fe at 1.95–2.33 Å, 2 to 3 Tb at 2.14–2.76 Å, 0 to 1 Ca at 2.14–2.49 Å

-----

## Mg14TiZn polymorphs (calculated, ±7 meV/atom)

1) P-6m2, 344.6 Å³ per formula unit, energy above the lowest 2 meV/atom; a = 6.303 Å, c = 10.016 Å
   Mg: 10 to 12 Mg at 3.04–3.26 Å, 0 to 2 Zn at 3.05–3.15 Å, 0 to 2 Ti at 3.07–3.15 Å
   Ti: 12 Mg at 3.07–3.15 Å
   Zn: 12 Mg at 3.05–3.15 Å
2) Amm2, 344.0 Å³ per formula unit, energy above the lowest 0 meV/atom; a = 10.060 Å, b = 6.245 Å, c = 10.951 Å
   Mg: 8 to 12 Mg at 3.02–3.21 Å, 0 to 2 Zn at 3.01–3.21 Å, 0 to 2 Ti at 3.01–3.19 Å
   Ti: 10 Mg at 3.01–3.19 Å, 2 Zn at 3.12 Å
   Zn: 10 Mg at 3.01–3.21 Å, 2 Ti at 3.12 Å


## Mg14VC polymorphs (±10 kJ/mol)

a) P1, 345.9 Å³ per formula unit, energy above the lowest 82.5 kJ/mol; a = 6.214 Å, b = 6.248 Å, c = 10.403 Å, α = 89.2 °, β = 80.9 °, γ = 60.4 °
   Mg: 10 to 11 Mg at 3.03–3.27 Å, 0 to 2 V at 2.96–3.15 Å, 0 to 1 C at 2.17–2.21 Å
~~~

The BJP has retained its MPs from Gurugram (Rao Inderjit Singh), Faridabad (Krishanpal Gurjar), Ambala (Rattan Lal Kataria), Sonipat (Ramesh Chander Kaushik) and Bhiwani-Mahendergarh (Dharamvir Singh). It has fielded Haryana minister Naib Singh Saini, who enjoys good rapport with Chief Minister Manohar Lal Khattar, from Kurukshetra. Its sitting MP from Kurukshetra Raj Kumar Saini had turned rebel and floated his own outfit last year. The party has dropped its Karnal MP Ashwani Kumar Chopra, who has been critical of the BJP leadership for some time, and fielded its state general secretary Sanjay Bhatia from there.

Bhatia is considered a confidant of Khattar, a legislative assembly member from Karnal. Former Karnal MP Arvind Sharma, who recently joined the BJP, was a strong contender from the seat. He is said to be miffed with the party after his candidature was ignored. There is speculation that Sharma may now be fielded from Rohtak, a seat where the names of state ministers Manish Grover and O P Dhankar are also doing the rounds.

-- simulation data --
+++
## Relaxed crystal structures (computed, ±0.7 kcal/mol per atom)

Li2Ti2O5
Space group P2_1/c (No. 14), 36 atoms in the conventional cell
Cell: a = 8.407 Å, b = 5.205 Å, c = 11.525 Å, β = 110.89 °
Li ×4; neighbours 4 O at 1.93–2.01 Å
Li ×4; neighbours 4 O at 1.94–2.03 Å
Ti ×4; neighbours 4 O at 1.74–1.85 Å
Ti ×4; neighbours 4 O at 1.74–1.85 Å
O ×4; neighbours 1 Ti at 1.74 Å, 3 Li at 1.94–2.01 Å
O ×4; neighbours 2 Ti at 1.85 Å, 1 Li at 1.95 Å
O ×4; neighbours 2 Ti at 1.85 Å, 1 Li at 1.98 Å
O ×4; neighbours 2 Ti at 1.82 Å
O ×4; neighbours 1 Ti at 1.74 Å, 3 Li at 1.93–2.03 Å
Volume 117.8 Å³ per formula unit, formation energy -599 kcal/mol

Cu2FeZr3S8
Space group R-3m (No. 166), 42 atoms in the conventional cell
Cell: a = 7.359 Å, c = 17.628 Å
Zr ×9; neighbours 6 S at 2.54–2.57 Å
Fe ×3; neighbours 6 S at 2.52 Å
Cu ×6; neighbours 4 S at 2.29–2.34 Å
S ×6; neighbours 1 Cu at 2.34 Å, 3 Zr at 2.57 Å
S ×18; neighbours 1 Cu at 2.29 Å, 1 Fe at 2.52 Å, 2 Zr at 2.54 Å
Volume 275.6 Å³ per formula unit, formation energy -415 kcal/mol
Same arrangement of atoms: Mg2Sm3WS8, Cu2Cr3TiSe8, Mg2In3TiS8, Mg2NiTi3S8

La4Ti9O24
Space group Fddd (No. 70), 592 atoms in the conventional cell
Cell: a = 14.082 Å, b = 14.534 Å, c = 35.354 Å
La ×32
La ×16
La ×16
Ti ×32
Ti ×32
Ti ×32
Ti ×32
Ti ×16
O ×32
O ×32
O ×32
O ×32
O ×32
O ×32
O ×16
O ×32
O ×32
O ×32
O ×32
O ×32
O ×16
Volume 452.2 Å³ per formula unit, formation energy -2978 kcal/mol

-----

## Polymorphs of Li2PbO3 (computed, machine-learned potential, ±4 kJ/mol)

1) P1, 65.9 Å³ per formula unit, relative energy 29.5 kJ/mol; a = 5.591 Å, b = 6.851 Å, c = 6.954 Å, α = 83.9 °, β = 85.6 °, γ = 85.5 °
   Li: 3 to 5 O at 1.93–2.48 Å
   Pb: 6 O at 2.06–2.34 Å
   O: 2 to 5 Li at 1.93–2.48 Å, 1 to 3 Pb at 2.06–2.34 Å
2) C2/c, 62.6 Å³ per formula unit, relative energy 0.0 kJ/mol; a = 5.354 Å, b = 9.220 Å, c = 5.415 Å, β = 110.4 °
   Li: 6 O at 2.13–2.29 Å
   Pb: 6 O at 2.13–2.19 Å
   O: 2 Pb at 2.13–2.19 Å, 4 Li at 2.13–2.29 Å

* * *

## Polymorphs of Li2PdGe (±7 meV/atom)

a) F-43m, 53.6 Å³ per formula unit, energy above the lowest 0 meV/atom; a = 5.984 Å
   Li (0.000, 0.500, 0.500): 4 Li at 2.59 Å, 4 Pd at 2.59 Å, 6 Ge at 2.99 Å
   Li (0.750, 0.750, 0.750): 4 Ge at 2.59 Å, 4 Li at 2.59 Å, 6 Pd at 2.99 Å
   Ge (0.500, 0.500, 0.500): 10 Li at 2.59–2.99 Å, 4 Pd at 2.59 Å
   Pd (0.250, 0.250, 0.250): 10 Li at 2.59–2.99 Å, 4 Ge at 2.59 Å

b) Fm-3m, 52.3 Å³ per formula unit, energy above the lowest 170 meV/atom; a = 5.937 Å
   Li (0.250, 0.250, 0.750): 4 Pd at 2.57 Å, 4 Ge at 2.57 Å, 6 Li at 2.97 Å
   Ge (0.500, 0.000, 0.000): 8 Li at 2.57 Å, 6 Pd at 2.97 Å
   Pd (0.000, 0.500, 0.500): 8 Li at 2.57 Å, 6 Ge at 2.97 Å

* * *

## Polymorphs of Li2PdO3

1) C2/m, 53.1 Å³ per formula unit, energy above the lowest 0 meV/atom
   Li: 6 O at 2.05–2.15 Å
   Pd: 6 O at 1.99 Å
   O: 2 Pd at 1.99 Å, 4 Li at 2.05–2.15 Å
2) P1, 53.7 Å³ per formula unit, energy above the lowest 50 meV/atom
   Li: 5 to 6 O at 1.88–2.43 Å
   Pd: 6 O at 1.94–2.09 Å
   O: 1 to 3 Pd at 1.94–2.09 Å, 2 to 5 Li at 1.88–2.43 Å

* * *

## Polymorphs of Li2PdPb

1) Fm-3m, 61.5 Å³ per formula unit, energy above the lowest 76 meV/atom
   Li: 4 Pb at 2.71 Å, 4 Pd at 2.71 Å, 6 Li at 3.13 Å
   Pd: 8 Li at 2.71 Å, 6 Pb at 3.13 Å
   Pb: 8 Li at 2.71 Å, 6 Pd at 3.13 Å

2) F-43m, 65.1 Å³ per formula unit, energy above the lowest 0 meV/atom
   Li: 4 Li at 2.77 Å, 4 Pd at 2.77 Å, 6 Pb at 3.19 Å
   Li: 4 Li at 2.77 Å, 4 Pb at 2.77 Å, 6 Pd at 3.19 Å
+++
The piece goes on here.

From Hisar, state BJP chief Subhash Barala's name is being speculated. From Sirsa (SC) seat, currently represented by the Indian National Lok Dal, BJP has fielded former IRS officer Suneeta Duggal. She has served as the chairperson of the Haryana Scheduled Castes Finance and Development Corp and had unsuccessfully contested the previous state assembly poll. Former IPS officer V Kamaraja had thrown his hat in the ring from Sirsa for a BJP ticket. The sitting MP from Ambala, Kataria, thanked the party's senior leadership for reposing faith in him.

"Under Prime Minister Narendra Modi's leadership, the country has made progress quickly. The entire world is recognising India's might. We are confident that people will again repose their faith in BJP and we will form the next government at the Centre," Kataria said. Minister Saini said he felt honoured by the decision to nominate him from Kurukshetra.

"I am a disciplined soldier of my party and ever ready to take up any task given to me. I thank my party's central and state leaderships for choosing me to fight from Kurukshetra. The BJP will win all 10 seats from Haryana," he said. He hit out at BJP's rebel MP Raj Kumar Saini, saying his political career has been marked with "opportunism and letting down people of his own constituency".

At BJP office in Panipat, sweets were distributed when news of Bhatia getting party ticket from Karnal broke out. Panipat is Karnal's adjoining town. Bhatia has been politically active in the Panipat region. His sister Meetu Bhatia said it was a great honour for them. "We will win Karnal and other nine seats with huge margins," she asserted. Out of 10 Lok Sabha seats, the ruling BJP has seven MPs.

2014 LS polls, BJP had contested eight seats, leaving two — Hisar and Sirsa — for then alliance partner Haryana Janhit Congress, led by former chief minister Bhajan Lal's son Kuldeep Bishnoi. It had lost Rohtak to Congress party's Deepender Hooda, while HJC had lost both seats to the INLD. HJC later merged with Congress. A series of meetings among senior party leaders, including members of the screening committee, were held in Rohtak recently to discuss the names of the candidates. Haryana: Opposition Has United Fearing Narendra Modi's Popularity, Says CM Manohar Lal Khattar.

Some of the screening committee members are in-charge of Haryana BJP Kalraj Mishra, national general secretary Anil Jain, Chief Minister Khattar and state party chief Subhash Barala. A state BJP leader said the winning potential of the candidates, their adherence to the party ideology and loyalty were factored in during the selection process. Polls for all the 10 seats in Haryana will be held on May 12.